# Given
Relaxed crystal structures (calculated, ±1.2 kcal/mol per atom)

AgAu2Ge
Space group I-4m2 (No. 119), 8 atoms in the conventional cell
Cell: a = 4.019 Å, c = 8.344 Å
Ag ×2 at 0.5000 0.5000 0.0000; neighbours 8 Au at 2.84–2.90 Å, 4 Ge at 2.90 Å
Ge ×2 at 0.0000 0.5000 0.7500; neighbours 8 Au at 2.84–2.90 Å, 4 Ag at 2.90 Å
Au ×2 at 0.0000 0.0000 0.0000; neighbours 4 Ag at 2.84 Å, 4 Au at 2.90 Å, 4 Ge at 2.90 Å
Au ×2 at 0.5000 0.0000 0.7500; neighbours 4 Ge at 2.84 Å, 4 Au at 2.90 Å, 4 Ag at 2.90 Å
Volume 67.4 Å³ per formula unit, formation energy 9 kcal/mol

Ho2AgAu
Space group Fm-3m (No. 225), 16 atoms in the conventional cell
Cell: a = 7.096 Å
Ho ×8 at 0.7500 0.2500 0.7500; neighbours 4 Au at 3.07 Å, 4 Ag at 3.07 Å, 6 Ho at 3.55 Å
Ag ×4 at 0.5000 0.5000 0.5000; neighbours 8 Ho at 3.07 Å
Au ×4 at 0.5000 0.0000 0.5000; neighbours 8 Ho at 3.07 Å
Volume 89.3 Å³ per formula unit, formation energy −54 kcal/mol

AgAuI4O12
Space group Pc (No. 7), 36 atoms in the conventional cell
Cell: a = 7.952 Å, b = 5.623 Å, c = 12.726 Å, β = 107.21 °
Ag ×2 at 0.0282 0.8582 0.0307; neighbours 6 O at 2.39–2.74 Å
Au ×2 at 0.4993 0.7485 0.9986; neighbours 4 O at 1.98 Å
I ×2 at 0.3167 0.4278 0.1624; neighbours 3 O at 1.77–1.89 Å
I ×2 at 0.6869 0.9352 0.3382; neighbours 3 O at 1.78–1.89 Å
I ×2 at 0.1949 0.1217 0.8314; neighbours 4 O at 1.80–2.45 Å
I ×2 at 0.8067 0.6115 0.6690; neighbours 3 O at 1.79–1.88 Å
O ×2 at 0.4275 0.7086 0.1342; neighbours 1 I at 1.89 Å, 1 Au at 1.98 Å
O ×2 at 0.5659 0.2103 0.3619; neighbours 1 I at 1.89 Å, 1 Au at 1.98 Å
O ×2 at 0.1249 0.5872 0.1812; neighbours 2 I at 1.85–2.45 Å, 1 Ag at 2.39 Å
O ×2 at 0.8795 0.0928 0.3235; neighbours 1 I at 1.83 Å, 1 Ag at 2.57 Å
O ×2 at 0.1677 0.9351 0.7119; neighbours 1 I at 1.81 Å, 1 Ag at 2.53 Å
O ×2 at 0.8324 0.4208 0.7855; neighbours 1 I at 1.79 Å
O ×2 at 0.4088 0.2555 0.8560; neighbours 1 I at 1.80 Å
O ×2 at 0.5939 0.7511 0.6462; neighbours 1 I at 1.81 Å
O ×2 at 0.2137 0.3344 0.0254; neighbours 1 I at 1.77 Å
O ×2 at 0.7864 0.8550 0.4784; neighbours 1 I at 1.78 Å, 1 Ag at 2.45 Å
O ×2 at 0.2562 0.8669 0.9320; neighbours 1 I at 1.89 Å, 1 Au at 1.98 Å, 1 Ag at 2.49 Å
O ×2 at 0.7429 0.3679 0.5635; neighbours 1 I at 1.88 Å, 1 Au at 1.98 Å, 1 Ag at 2.74 Å
Volume 271.8 Å³ per formula unit, formation energy −112 kcal/mol

AgAu2In
Space group I-4m2 (No. 119), 8 atoms in the conventional cell
Cell: a = 4.069 Å, c = 8.442 Å
In ×2 at 0.5000 0.5000 0.5000; neighbours 8 Au at 2.88–2.93 Å, 4 Ag at 2.93 Å
Ag ×2 at 0.0000 0.5000 0.7500; neighbours 8 Au at 2.88–2.93 Å, 4 In at 2.93 Å
Au ×2 at 0.0000 0.0000 0.5000; neighbours 4 In at 2.88 Å, 4 Ag at 2.93 Å, 4 Au at 2.93 Å
Au ×2 at 0.5000 0.0000 0.7500; neighbours 4 Ag at 2.88 Å, 4 In at 2.93 Å, 4 Au at 2.93 Å
Volume 69.9 Å³ per formula unit, formation energy −15 kcal/mol

Ag2AuIn
Space group Cm (No. 8), 8 atoms in the conventional cell
Cell: a = 9.620 Å, b = 3.059 Å, c = 4.928 Å, β = 102.76 °
In ×2 at 0.1226 0.0000 0.9875; neighbours 3 Au at 2.85–2.89 Å, 7 Ag at 2.89–2.98 Å, 2 In at 3.06 Å
Ag ×2 at 0.1267 0.5000 0.4906; neighbours 5 Ag at 2.86–3.06 Å, 4 In at 2.89 Å, 3 Au at 2.90–3.00 Å
Ag ×2 at 0.3759 0.5000 0.2634; neighbours 5 Ag at 2.86–3.06 Å, 4 Au at 2.88–2.92 Å, 3 In at 2.94–2.98 Å
Au ×2 at 0.3749 0.0000 0.7585; neighbours 3 In at 2.85–2.89 Å, 7 Ag at 2.88–3.00 Å, 2 Au at 3.06 Å
Volume 70.7 Å³ per formula unit, formation energy −9 kcal/mol

La2AgAu
Space group Pm (No. 6), 4 atoms in the conventional cell

# Exercise
Copy the lines above from the one with "8.442" on.

# Solution
Cell: a = 4.069 Å, c = 8.442 Å
In ×2 at 0.5000 0.5000 0.5000; neighbours 8 Au at 2.88–2.93 Å, 4 Ag at 2.93 Å
Ag ×2 at 0.0000 0.5000 0.7500; neighbours 8 Au at 2.88–2.93 Å, 4 In at 2.93 Å
Au ×2 at 0.0000 0.0000 0.5000; neighbours 4 In at 2.88 Å, 4 Ag at 2.93 Å, 4 Au at 2.93 Å
Au ×2 at 0.5000 0.0000 0.7500; neighbours 4 Ag at 2.88 Å, 4 In at 2.93 Å, 4 Au at 2.93 Å
Volume 69.9 Å³ per formula unit, formation energy −15 kcal/mol

Ag2AuIn
Space group Cm (No. 8), 8 atoms in the conventional cell
Cell: a = 9.620 Å, b = 3.059 Å, c = 4.928 Å, β = 102.76 °
In ×2 at 0.1226 0.0000 0.9875; neighbours 3 Au at 2.85–2.89 Å, 7 Ag at 2.89–2.98 Å, 2 In at 3.06 Å
Ag ×2 at 0.1267 0.5000 0.4906; neighbours 5 Ag at 2.86–3.06 Å, 4 In at 2.89 Å, 3 Au at 2.90–3.00 Å
Ag ×2 at 0.3759 0.5000 0.2634; neighbours 5 Ag at 2.86–3.06 Å, 4 Au at 2.88–2.92 Å, 3 In at 2.94–2.98 Å
Au ×2 at 0.3749 0.0000 0.7585; neighbours 3 In at 2.85–2.89 Å, 7 Ag at 2.88–3.00 Å, 2 Au at 3.06 Å
Volume 70.7 Å³ per formula unit, formation energy −9 kcal/mol

La2AgAu
Space group Pm (No. 6), 4 atoms in the conventional cell